# Material
Calculated positions (Å), a relaxed molecule. Atoms in no particular order

atom	x (Å)	y (Å)	z (Å)
H1	1.544	0.579	-1.794
F2	-2.144	-0.780	-1.897
C3	0.488	0.441	0.110
C4	0.954	-0.105	-1.197
C5	-0.593	2.217	1.348
C6	0.221	0.251	2.505
C7	-1.141	-1.596	-1.476
H8	-1.179	-1.669	-0.392
H9	0.217	-1.029	-3.069
F10	-1.389	-2.826	-2.001
H11	-0.287	2.241	-0.769
H12	-1.087	3.175	1.396
C13	0.668	-0.268	1.294
C14	-0.404	1.483	2.506
H15	1.157	-1.231	1.258
H16	0.351	-0.285	3.433
N17	1.334	-1.519	-1.234
F18	-0.844	1.987	3.670
C19	0.160	-1.082	-1.989
H20	2.117	-1.671	-1.855
C21	-0.140	1.686	0.148

Bonds of each atom but hydrogen, with their lengths:
F2: C7 1.360
C3: C4 1.491, C13 1.392, C21 1.395
C4: H1 1.083, C3 1.491, N17 1.465, C19 1.487
C5: H12 1.079, C14 1.384, C21 1.388
C6: C13 1.391, C14 1.381, H16 1.080
C7: F2 1.360, H8 1.087, F10 1.360, C19 1.490
F10: C7 1.360
C13: C3 1.392, C6 1.391, H15 1.081
C14: C5 1.384, C6 1.381, F18 1.343
N17: C4 1.465, C19 1.463, H20 1.011
F18: C14 1.343
C19: C4 1.487, C7 1.490, H9 1.083, N17 1.463
C21: C3 1.395, C5 1.388, H11 1.082

Aromatic bonds: C3:C13, C3:C21, C5:C14, C5:C21, C6:C13, C6:C14

SMILES: Fc1ccc([C@H]2N[C@H]2C(F)F)cc1

Atoms in the order of the SMILES: F18, C14, C5, C21, C3, C4, N17, C19, C7, F10, F2, C13, C6

# Request
Keep only the lines before this with "Bonds".

# Reply
Bonds of each atom but hydrogen, with their lengths:

State Commission Cuts FPL Renewable Program

An audit found that the Florida Power & Light Co. program spent most of its budget on marketing and administrative costs. One industry watcher insider says other renewable-energy programs could suffer from the bad publicity.

State utility regulators this week terminated a Florida Power & Light Co. renewable-energy program after an audit found that only 20 percent of the $11.4 million collected from customer donations was spent developing renewable-energy plants.

The Sunshine Energy program asked customers to voluntarily tack on an extra $9.75 monthly fee to their power bill.

In return for each customer's payment, the utility would oversee the purchase of 1,000 kilowatt-hours of renewable-energy credits. And for every 10,000 residential customers who signed up for the program, the Florida utility promised to develop or purchase an additional 150 kilowatts of solar power in the state.

More than 38,000 customers have contributed to the program, which began as a pilot project in 2003 and became a supposedly permanent program in 2006.

But the program ended Tuesday when it turned out that the majority of the money budgeted for the program had allegedly been spent on marketing and administrative costs.

Similar green-energy programs, such as those by Silicon Valley Power and Georgia Power, spend about 15 percent of their budgets for administrative and marketing costs, according to the Sun-Sentinel.

The commission said that all future customer contributions to the Florida Power & Light program would be placed into an escrow account. It also directed its staff to investigate how Green Mountain Energy Co., which supplied renewable power for the program, as well as marketing and sales services, spent its part of the program money.

Florida Power & Light had submitted a plan to modify the program, but it wasn't enough to keep it alive.

A state-run review of the program published in June concluded that the energy program didn't serve the interest of the program's participants or the state's renewable-energy policies. The review also said the program didn’t give the commission enough monitoring and oversight capabilities.

The termination did not come as a surprise to Paul Fenn, CEO of Local Power, which helps government agencies set up renewable-energy programs. Fenn called utility-run programs without vigilant oversight and transparency “inherently problematic.”

"[Utilities] are financial black boxes," he said.

The Florida Power & Light situation is “a classic case of acting as though a huge energy corporation is the appropriate agent for a public purpose," he added.

The commission's decision to nix Florida Power & Light's Sunshine Energy program comes as a black mark on the utility's green reputation.

The utility had the fourth-largest green-power program in the United States in December, with 42.6 megawatts of annual sales, according to the U.S. Department of Energy.

But Fenn worries about the larger impact of Florida's Sunshine Energy program debacle.

"The headline will come out that the program was not cost effective and that customers' money was wasted," he said.

That might scare potential customers away from signing up for other renewable-energy programs, and could stop folks who have previously joined green programs from signing up again, he said.